[To do]
Give each line below that contains "the".

[Input]
'''
Isostructural M4Ta2O9, M = Mg, Ca and Sr, P-3c1 (No. 165) (calculated, machine-learned potential, ±0.7 kcal/mol per atom)

| compound | a (Å) | c (Å) | formation energy from the elements (kcal/mol) |
| --- | --- | --- | --- |
| Mg4Ta2O9 | 5.140 | 13.986 | −1095 |
| Ca4Ta2O9 | 5.611 | 14.700 | −1163 |
| Sr4Ta2O9 | 5.879 | 15.106 | −1135 |


Isostructural Ba5Re3JO15, J = Cl, Br and I, P6_3cm (No. 185) (±3 kJ/mol per atom)

compound     a (Å)   c (Å)  volume per formula unit (Å³)  formation energy (kJ/mol)
Ba5Re3ClO15  10.859  7.744  395.4                         -5863
Ba5Re3BrO15  10.912  7.755  399.9                         -5817
Ba5Re3IO15   11.002  7.791  408.4                         -5746


Isostructural Z5Sn3, Z = Ca, Sr and Ba, I4/mcm (No. 140) (±0.05 eV per atom)

compound  a (Å)  c (Å)   energy of formation (eV per formula unit)
Ca5Sn3    8.089  15.362  -5.62
Sr5Sn3    8.531  16.186  -5.84
Ba5Sn3    8.963  16.871  -5.95


Isostructural Ba6Z2Ga4O15, Z = Sm, Gd, Ho, Er and Tm, P2/c (No. 13) (±0.03 eV/atom)

| compound | a (Å) | b (Å) | c (Å) | β (°) | volume per formula unit (Å³) | Z–O distance (Å) | formation energy from the elements (eV/atom) |
| --- | --- | --- | --- | --- | --- | --- | --- |
| Ba6Sm2Ga4O15 | 8.002 | 5.974 | 18.505 | 91.1 | 442.2 | 2.25 | -2.976 |
| Ba6Gd2Ga4O15 | 7.967 | 5.968 | 18.454 | 91.2 | 438.6 | 2.23 | -2.986 |
| Ba6Ho2Ga4O15 | 7.923 | 5.942 | 18.372 | 91.3 | 432.4 | 2.20 | -3.015 |
| Ba6Er2Ga4O15 | 7.908 | 5.936 | 18.358 | 91.3 | 430.8 | 2.19 | -3.022 |
| Ba6Tm2Ga4O15 | 7.897 | 5.927 | 18.333 | 91.4 | 428.9 | 2.18 | -3.024 |

-----

Mixtures of solids and their lowest-energy products at 0 K (computed, from a machine-learned potential)

3 Np2Se5 + 10 Sc -> Np + 5 NpSe + 10 ScSe   -2189 ± 110 kJ/mol
3 AgF + Sm -> 3 Ag + SmF3   -1080 ± 13 kJ/mol
3 Ho2Se3 + 9 H2Se -> 9 H2 + 7 Se + Ho6Se11   -85 ± 200 kJ/mol
'''

[Result]
| compound | a (Å) | c (Å) | formation energy from the elements (kcal/mol) |
| compound | a (Å) | b (Å) | c (Å) | β (°) | volume per formula unit (Å³) | Z–O distance (Å) | formation energy from the elements (eV/atom) |
Mixtures of solids and their lowest-energy products at 0 K (computed, from a machine-learned potential)